Proceedings of ASSE 2010
Argentine Symposium on Software Engineering
ISSN: 1850-2792
The 11th Argentine Symposium on Software Engineering (ASSE 2010) will bring together researchers, developers, and practitioners to discuss new ideas, problems and experiences in the field of Software Engineering. ASSE 2010 will be part of the 39th Argentine Conference on Informatics (JAIIO 2010). ASSE 2010 seeks original works in the wide spectrum of Software Engineering, from academic research to industrial and business applications with significant impact and lessons learned from application development. The symposium will feature invited talks, paper and poster sessions, and panels presenting both mature work and new ideas in research and applications.
- Santiago Ceria, Hexacta and UBA, Buenos Aires, Argentina
- Claudia Pons, CONICET and UNLP, La Plata, Argentina
Program Committee
- Silvia Teresita Acuña (Universidad Autónoma de Madrid, España)
- Gabriela Arevalo (LIFIA, Facultad de Informática, UNLP, Argentina)
- Maria Cecilia Bastarrica (Depto de Ciencias de la Computación, Universidad de Chile)
- Alejandro Bianchi (Liveware)
- Eduardo Bonelli (UNQ, ITBA, Argentina)
- Victor Braberman (FCEyN, UBA, Argentina)
- Marcelo Campo (ISISTAN, UNCPBA, Argentina)
- Alejandra Cechich (GIISCo, UNComa, Argentina)
- Omar Chiotti (Conicet, UTN Santa Fe, Argentina)
- Emilce Chiricola (Siemens)
- Juan José Cukier (Pragma Consultores)
- Pedro R. D'Argenio (FaMAF, Universidad Nacional de Córdoba)
- Andrés Flores Mir (GIISCo, UNComa, Argentina)
- Marcelo Frias (FCEyN, UBA, Argentina)
- Juan Gabardini (AgilAr, UBA)
- Carlos Garcia Garino (ITIC & Universidad Nacional de Cuyo, Argentina)
- Roxana Giandini (LIFIA, UNLP, Argentina)
- Silvio Gonnet (Conicet, INGAR, UTN Santa Fe, Argentina)
- María Paula González (Conicet, UNS, Argentina)
- Silvia Gordillo (LIFIA, Facultad de Informática, UNLP, Argentina)
- Nicolás Kicillof (FCEyN, UBA, Argentina)
- Raúl Martínez (RMyA)
- Pablo Michelis (Intel)
- Germán Montejano (UNSL, Argentina)
- Luis Olsina (UNLa Pampa, Argentina)
- Ernesto Pimentel (Universidad de Málaga, España)
- Daniel Riesco (UNSL, Argentina)
- Diego Rubio (Motorola and UTN-FRC)
- Alvaro Ruiz de Mendarzoqueta (Motorola and UTN-FRC)
- Alvaro Soria (ISISTAN, UNCPBA, Argentina)
- Sebastián Uchitel (FCEyN, UBA, Argentina)
- Antonio Vallecillo (Universidad de Málaga, España)
- Alejandro Zunino (ISISTAN, UNCPBA, Argentina)
Addicional reviewers
- Pedro Campos y John W. Castro. Escuela Politécnica Superior, Universidad Autónoma de Madrid,
- Carlos Gerardo Neil, Universidad Abierta Interamericana (UAI),
- María Luciana Roldán, INGAR-CIDISI (UTN - FRSF),
- María Celeste Carignano, INGAR-CIDISI (UTN - FRSF),
- Agustina Buccella, GIISCo, UNCo,
- Gabriela Aranda, GIISCo, UNCo,
- Silvia Amaro, UNCo,
- Patricia Bazán (LINTI, Facultad de Informática, UNLP, Argentina),
- Leandro Antonelli (LIFIA, Facultad de Informática, UNLP, Argentina),
- Eduardo Rodríguez. Practia Consulting España. Pragma Consultores.
- Luis Roqué y Carlos Salgado, Universidad Nacional de San Luis.
- Guillermo Covella y Maria de los A. Martin, Facultad de Ingeniería, UNLPam.

== To do ==
Keep only the lines further on with "Calculated".

== Input ==
~~~
**Calculated bonds broken and formed (isolated molecules, 298.15 K, bond dissociation enthalpies in kJ/mol, ±2 kJ/mol)**

CC(C)N1CCN([N+](=O)[O-])CC1 + CCl → C[N+](=O)[O-] + CC(C)N1CCN(Cl)CC1
Broken: N-N in CC(C)N1CCN([N+](=O)[O-])CC1 204.9, C-Cl in CCl 349.7
Formed: N-C in C[N+](=O)[O-] 253.2, N-Cl in CC(C)N1CCN(Cl)CC1 248.6
ΔH = 554.6 - 501.8 = 52.8 kJ/mol
~~~

== Result ==
**Calculated bonds broken and formed (isolated molecules, 298.15 K, bond dissociation enthalpies in kJ/mol, ±2 kJ/mol)**